/*
## Lowest-energy products of mixtures of solids, 0 K (computed, from a machine-learned potential)

Na2S + Th ⟶ 2 Na + ThS   −0.22 ± 0.3 eV
FeF2 + Rh: no products of lower energy found

* * *

## Polymorphs of Na2S2O3 (±1.1 kcal/mol)

1) P1, 120.4 Å³ per formula unit, relative energy 116.9 kcal/mol; a = 6.444 Å, b = 6.561 Å, c = 9.538 Å, α = 80.5 °, β = 81.8 °, γ = 65.7 °
   Na: 2 to 6 O at 2.23–2.93 Å, 0 to 4 S at 2.71–3.30 Å
   S: 0 to 2 S at 2.04–2.09 Å, 0 to 4 Na at 2.71–3.30 Å, 0 to 3 O at 1.53–1.55 Å
   O: 0 to 1 O at 1.21–1.34 Å, 0 to 4 Na at 2.23–2.93 Å, 0 to 1 S at 1.53–1.55 Å
2) P2_1/c, 107.3 Å³ per formula unit, relative energy 0.0 kcal/mol; a = 8.440 Å, b = 8.030 Å, c = 6.376 Å, β = 96.7 °
   Na: 4 to 5 O at 2.33–2.57 Å, 2 S at 2.84–3.05 Å
   S: 0 to 3 O at 1.47 Å, 1 S at 2.00 Å, 0 to 4 Na at 2.84–3.05 Å
   O: 1 S at 1.47 Å, 3 Na at 2.33–2.57 Å
3) Pna2_1, 110.0 Å³ per formula unit, relative energy 0.4 kcal/mol; a = 10.613 Å, b = 15.734 Å, c = 7.905 Å
   Na: 3 to 6 O at 2.25–2.82 Å, 1 to 4 S at 2.74–3.53 Å
   S: 0 to 3 O at 1.46–1.49 Å, 1 S at 1.99–2.01 Å, 0 to 5 Na at 2.74–3.53 Å
   O: 1 S at 1.46–1.49 Å, 2 to 3 Na at 2.25–2.82 Å

* * *

## Polymorphs of Na2S2O5 (±1.4 kcal/mol)

A) P1, 135.5 Å³ per formula unit, relative energy 60.9 kcal/mol
   Na: 5 to 8 O at 2.22–3.01 Å
   S: 2 to 3 O at 1.45–1.60 Å, 1 S at 2.18–2.32 Å
   O: 0 to 1 S at 1.45–1.60 Å, 1 to 3 Na at 2.22–3.01 Å, 0 to 1 O at 1.21–1.51 Å

B) P2_1/c, 130.8 Å³ per formula unit, relative energy 0.0 kcal/mol
   Na: 6 to 7 O at 2.27–2.89 Å
   S: 2 to 3 O at 1.46–1.50 Å, 1 S at 2.21 Å
   O: 1 S at 1.46–1.50 Å, 2 to 3 Na at 2.27–2.89 Å

* * *

## Reaction energies between solids at 0 K

Na2S + CdBr2 → 2 NaBr + CdS   -1.95 ± 0.14 eV
4 YN + 3 ZrBr4 → 4 YBr3 + Zr3N4   -9.27 ± 0.8 eV
BeTe + SrO → BeO + SrTe   -3.11 ± 0.12 eV
2 GaBr3 + Y2S3 → Ga2S3 + 2 YBr3   -1.70 ± 0.3 eV
Rb2S + 2 AgCl → 2 RbCl + Ag2S   -3.07 ± 0.16 eV
3 SrF2 + Al2Te3 → 3 SrTe + 2 AlF3   -2.40 ± 0.4 eV
3 SrBr2 + 2 AlCl3 → 3 SrCl2 + 2 AlBr3   0.46 ± 0.12 eV
2 CdF2 + ZrBr4 → 2 CdBr2 + ZrF4   -4.37 ± 0.08 eV
2 CdO + ZrSe2 → 2 CdSe + ZrO2   -4.52 ± 0.2 eV
3 Na2Te + 2 NdCl3 → 6 NaCl + Nd2Te3   -2.78 ± 0.5 eV

* * *

## Coordination of Na by S alone, 383 crystal sites

- 6: share 68%
- 4: share 13%
- 5: share 10%
- 8: share 5%
- 7: share 4%
- other: share 1%

* * *

## Polymorphs of Na2SO5 (±7 meV/atom)

1) P1, 110.1 Å³ per formula unit, energy above the lowest 264 meV/atom; a = 6.026 Å, b = 6.034 Å, c = 6.887 Å, α = 95.0 °, β = 97.0 °, γ = 116.2 °
   Na: 6 O at 2.29–2.94 Å
   S: 3 O at 1.48–1.62 Å
   O: 0 to 1 S at 1.48–1.62 Å, 1 to 3 Na at 2.29–2.94 Å, 0 to 1 O at 1.48 Å
2) P1, 121.7 Å³ per formula unit, energy above the lowest 0 meV/atom; a = 5.856 Å, b = 6.027 Å, c = 7.267 Å, α = 95.0 °, β = 104.0 °, γ = 99.5 °
   Na: 6 to 7 O at 2.28–2.96 Å
   S: 3 O at 1.47–1.70 Å
   O: 0 to 2 O at 1.20–1.52 Å, 2 to 3 Na at 2.28–2.96 Å, 0 to 1 S at 1.47–1.70 Å
*/

Write out the material above again, unchanged.

## Lowest-energy products of mixtures of solids, 0 K (computed, from a machine-learned potential)

Na2S + Th ⟶ 2 Na + ThS   −0.22 ± 0.3 eV
FeF2 + Rh: no products of lower energy found

* * *

## Polymorphs of Na2S2O3 (±1.1 kcal/mol)

1) P1, 120.4 Å³ per formula unit, relative energy 116.9 kcal/mol; a = 6.444 Å, b = 6.561 Å, c = 9.538 Å, α = 80.5 °, β = 81.8 °, γ = 65.7 °
   Na: 2 to 6 O at 2.23–2.93 Å, 0 to 4 S at 2.71–3.30 Å
   S: 0 to 2 S at 2.04–2.09 Å, 0 to 4 Na at 2.71–3.30 Å, 0 to 3 O at 1.53–1.55 Å
   O: 0 to 1 O at 1.21–1.34 Å, 0 to 4 Na at 2.23–2.93 Å, 0 to 1 S at 1.53–1.55 Å
2) P2_1/c, 107.3 Å³ per formula unit, relative energy 0.0 kcal/mol; a = 8.440 Å, b = 8.030 Å, c = 6.376 Å, β = 96.7 °
   Na: 4 to 5 O at 2.33–2.57 Å, 2 S at 2.84–3.05 Å
   S: 0 to 3 O at 1.47 Å, 1 S at 2.00 Å, 0 to 4 Na at 2.84–3.05 Å
   O: 1 S at 1.47 Å, 3 Na at 2.33–2.57 Å
3) Pna2_1, 110.0 Å³ per formula unit, relative energy 0.4 kcal/mol; a = 10.613 Å, b = 15.734 Å, c = 7.905 Å
   Na: 3 to 6 O at 2.25–2.82 Å, 1 to 4 S at 2.74–3.53 Å
   S: 0 to 3 O at 1.46–1.49 Å, 1 S at 1.99–2.01 Å, 0 to 5 Na at 2.74–3.53 Å
   O: 1 S at 1.46–1.49 Å, 2 to 3 Na at 2.25–2.82 Å

* * *

## Polymorphs of Na2S2O5 (±1.4 kcal/mol)

A) P1, 135.5 Å³ per formula unit, relative energy 60.9 kcal/mol
   Na: 5 to 8 O at 2.22–3.01 Å
   S: 2 to 3 O at 1.45–1.60 Å, 1 S at 2.18–2.32 Å
   O: 0 to 1 S at 1.45–1.60 Å, 1 to 3 Na at 2.22–3.01 Å, 0 to 1 O at 1.21–1.51 Å

B) P2_1/c, 130.8 Å³ per formula unit, relative energy 0.0 kcal/mol
   Na: 6 to 7 O at 2.27–2.89 Å
   S: 2 to 3 O at 1.46–1.50 Å, 1 S at 2.21 Å
   O: 1 S at 1.46–1.50 Å, 2 to 3 Na at 2.27–2.89 Å

* * *

## Reaction energies between solids at 0 K

Na2S + CdBr2 → 2 NaBr + CdS   -1.95 ± 0.14 eV
4 YN + 3 ZrBr4 → 4 YBr3 + Zr3N4   -9.27 ± 0.8 eV
BeTe + SrO → BeO + SrTe   -3.11 ± 0.12 eV
2 GaBr3 + Y2S3 → Ga2S3 + 2 YBr3   -1.70 ± 0.3 eV
Rb2S + 2 AgCl → 2 RbCl + Ag2S   -3.07 ± 0.16 eV
3 SrF2 + Al2Te3 → 3 SrTe + 2 AlF3   -2.40 ± 0.4 eV
3 SrBr2 + 2 AlCl3 → 3 SrCl2 + 2 AlBr3   0.46 ± 0.12 eV
2 CdF2 + ZrBr4 → 2 CdBr2 + ZrF4   -4.37 ± 0.08 eV
2 CdO + ZrSe2 → 2 CdSe + ZrO2   -4.52 ± 0.2 eV
3 Na2Te + 2 NdCl3 → 6 NaCl + Nd2Te3   -2.78 ± 0.5 eV

* * *

## Coordination of Na by S alone, 383 crystal sites

- 6: share 68%
- 4: share 13%
- 5: share 10%
- 8: share 5%
- 7: share 4%
- other: share 1%

* * *

## Polymorphs of Na2SO5 (±7 meV/atom)

1) P1, 110.1 Å³ per formula unit, energy above the lowest 264 meV/atom; a = 6.026 Å, b = 6.034 Å, c = 6.887 Å, α = 95.0 °, β = 97.0 °, γ = 116.2 °
   Na: 6 O at 2.29–2.94 Å
   S: 3 O at 1.48–1.62 Å
   O: 0 to 1 S at 1.48–1.62 Å, 1 to 3 Na at 2.29–2.94 Å, 0 to 1 O at 1.48 Å
2) P1, 121.7 Å³ per formula unit, energy above the lowest 0 meV/atom; a = 5.856 Å, b = 6.027 Å, c = 7.267 Å, α = 95.0 °, β = 104.0 °, γ = 99.5 °
   Na: 6 to 7 O at 2.28–2.96 Å
   S: 3 O at 1.47–1.70 Å
   O: 0 to 2 O at 1.20–1.52 Å, 2 to 3 Na at 2.28–2.96 Å, 0 to 1 S at 1.47–1.70 Å